Vulnerability Assessment and Penetration Testing (VA/PT) is a cybersecurity practice that involves identifying and evaluating potential weaknesses in a system's security through systematic analysis and simulated attacks, aiming to enhance overall security measures.

Network Penetration Testing

AUM Digitech is recognized as one of the best network penetration testing company in India and abroad, offering comprehensive network penetration testing services. Our expertise lies in simulating cyber attacks to assess network security, detect potential vulnerabilities, and safeguard sensitive data. We follow a highly technical and methodical approach, leveraging our experience to provide top-notch network penetration testing services that meet the diverse security needs of our clients.

As a top-rated network penetration testing company in India, we specialize in VAPT (Vulnerability Assessment and Penetration Testing) services for networks, web applications, and mobile platforms. Our team conducts in-depth assessments to understand each client’s unique cybersecurity posture, tailoring our testing methodologies to address specific security requirements. We are committed to delivering expert network penetration testing that identifies and prevents potential cyber threats, ensuring the resilience of your IT infrastructure against attacks. Trust AUM Digitech for comprehensive and reliable network security solutions that exceed industry standards. ​

best network penetration testing services in india

Network Security Testing Process:

Before Testing Starts

Pasted in at this point: calculated results
## Mixtures of solids and their lowest-energy products at 0 K (calculated, from a machine-learned potential)

ZrSe2 + Gd2Se3 ⟶ Gd2ZrSe5   -9 ± 20 kJ/mol
Li2Se + CdSe: no products of lower energy found
3 SnF2 + 2 Cr ⟶ 3 Sn + 2 CrF3   -249 ± 20 kJ/mol

* * *

ZrSe2 + Sm2Se3 -> Sm2ZrSe5   -5 ± 6 kcal/mol
EuN + Pm -> Eu + PmN   -19 ± 6 kcal/mol
Bi2Se3 + Pm2Se3: no products of lower energy found
DyF3 + RuF3: no products of lower energy found
4 Ag2Se + 5 Nd2Se3 -> 8 Ag + Nd10Se19   -12 ± 30 kcal/mol
CaI2 + Pb: no products of lower energy found
PdTe + Ni -> NiPdTe   -5 ± 3 kcal/mol
3 YF3 + 4 PbF2 -> Pb4Y3F17   -14 ± 4 kcal/mol
MoO2 + Th -> Mo + ThO2   -154 ± 1.8 kcal/mol
3 TiO2 + 4 Y -> 3 Ti + 2 Y2O3   -239 ± 6 kcal/mol

* * *

## Crystal structures of Zr2N2Se (±0.8 kcal/mol)

a) P6_3/mmc, 75.1 Å³ per formula unit, energy above the lowest 0.0 kcal/mol; a = 3.632 Å, c = 13.142 Å
   Zr (0.667, 0.333, 0.099): 4 N at 2.14–2.17 Å, 3 Se at 2.89 Å
   Se (0.000, 0.000, 0.750): 6 Zr at 2.89 Å
   N (0.667, 0.333, 0.934): 4 Zr at 2.14–2.17 Å
b) P-3m1, 75.2 Å³ per formula unit, energy above the lowest 1.9 kcal/mol; a = 3.628 Å, c = 6.598 Å
   Zr (0.667, 0.333, 0.197): 4 N at 2.14–2.17 Å, 3 Se at 2.89 Å
   Se (0.000, 0.000, 0.500): 6 Zr at 2.89 Å
   N (0.667, 0.333, 0.868): 4 Zr at 2.14–2.17 Å

* * *

## Reactions of solids, 0 K

ZrSe2 + Nd2Se3 ⟶ Nd2ZrSe5   -0.34 ± 0.2 eV
K2O + 8 GeO2 ⟶ K2Ge8O17   -2.84 ± 0.4 eV
In2O3 + 6 SeO2 ⟶ In2Se6O15   -1.55 ± 0.7 eV
KCl + 2 SrCl2 ⟶ KSr2Cl5   -0.09 ± 0.06 eV
Na2O + Ce2O3 ⟶ 2 NaCeO2   -0.72 ± 0.13 eV
3 BaO + 2 Er2O3 ⟶ Ba3Er4O9   -0.43 ± 0.3 eV
3 RbBr + BiBr3 ⟶ Rb3BiBr6   -0.47 ± 0.07 eV
3 PbO + SO3 ⟶ Pb3SO6   -2.68 ± 0.2 eV

* * *

## Mixtures of solids and their lowest-energy products at 0 K

ZrSe2 + CaSe: no products of lower energy found
Ge3N4 + Ca3N2 = 3 CaGeN2   -86 ± 9 kcal/mol

* * *

## Reactions of solids, 0 K

ZrSe2 + Ce2Se3 ⟶ Ce2ZrSe5   −39 ± 20 kJ/mol
P2O5 + As2O5 ⟶ 2 AsPO5   −107 ± 20 kJ/mol
2 AsF5 + CaF2 ⟶ CaAs2F12   −57 ± 10 kJ/mol
3 MnO2 + 2 CuO ⟶ Cu2Mn3O8   −13 ± 20 kJ/mol
PdF2 + CdF2 ⟶ CdPdF4   5 ± 4 kJ/mol
7 Li3N + P3N5 ⟶ 3 Li7PN4   −1417 ± 120 kJ/mol
2 P2O5 + CoO ⟶ CoP4O11   −219 ± 30 kJ/mol
BaS + Sb2S3 ⟶ BaSb2S4   −56 ± 15 kJ/mol
GeS2 + Rb2S ⟶ Rb2GeS3   −182 ± 13 kJ/mol
5 In2S3 + Tl2S ⟶ 2 TlIn5S8   −58 ± 60 kJ/mol

* * *

## Crystal structures of ZrSe (±7 meV/atom)

A) P1, 42.4 Å³ per formula unit, energy above the lowest 305 meV/atom
   Zr: 4 to 6 Se at 2.61–3.15 Å
   Se: 4 to 6 Zr at 2.61–3.15 Å
B) P-6m2, 39.1 Å³ per formula unit, energy above the lowest 0 meV/atom
   Zr: 6 Se at 2.73 Å
   Se: 6 Zr at 2.73 Å
C) P4/nmm, 39.7 Å³ per formula unit, energy above the lowest 176 meV/atom
   Zr: 6 Se at 2.72–3.12 Å
   Se: 6 Zr at 2.72–3.12 Å

* * *

## Mixtures of solids and their lowest-energy products at 0 K

ZrSe2 + Fe: no products of lower energy found

TaCl5 + MgCl2: no products of lower energy found

Sr3N2 + 2 Mg3N2 ⟶ 3 SrMg2N2
Formation energies (kcal/mol): Sr3N2 -68.3; Mg3N2 -104.6; SrMg2N2 -98.5.
ΔE = 3×(-98.5) − 1×(-68.3) − 2×(-104.6) ≈ -18 ± 12 kcal/mol

Tl2O3 + 6 Li ⟶ 2 Tl + 3 Li2O
Formation energies (kcal/mol): Tl2O3 -97.7; Li 0.0; Tl 0.0; Li2O -143.6.
ΔE = 2×(0.0) + 3×(-143.6) − 1×(-97.7) − 6×(0.0) ≈ -333 ± 5 kcal/mol

Tm2Te3 + Hg: no products of lower energy found

MoCl4 + 4 Rb ⟶ Mo + 4 RbCl
Formation energies (kcal/mol): MoCl4 -110.6; Rb 0.0; Mo 0.0; RbCl -104.2.
ΔE = 1×(0.0) + 4×(-104.2) − 1×(-110.6) − 4×(0.0) ≈ -306 ± 4 kcal/mol

-----

During Testing

Ethical Hacking

After Testing

Testing Outcome

Network Pentesting Tools

AUM Digitech uses highly technical industry standard tools to perform vulnerability scanning, vulnerability assessment and the network penetration testing. While the tools certainly add value in saving time and automating the process, primarily a manual testing approach is used. A team of certified experts capture logs, analyze those and corroborate the vulnerabilities. This is done to mimic real life hackers, thus further increasing the accuracy of the results. Following a high level list of tools that we use in network pentesting.

To completely secure your digital assets, AUM Digitech Solutions specialises in a variety of cutting-edge penetration testing services. Our web application PT guarantees the resilience against cyber attacks and the robustness of your web platforms. We assess the security of your mobile applications using our mobile penetration testing services, finding and fixing flaws. Our API penetration testing services also prioritise data channel security, guaranteeing the integrity of your APIs. Our cloud penetration testing service provides an in-depth evaluation of the security posture of your cloud environment for cloud-based technologies. Being the best digital marketing firm in Mumbai, we offer comprehensive solutions to strengthen your online presence by including these services into our campaigns. Put your trust in AUM Digitech Solutions, the top provider of digital marketing in India, to safeguard your digital assets and propel your business forward.